I'm able to calculate the slope easily by placing the cursors over the linear portion. However, often the stats list the rise-slope as "not found". Is there a certain way I need to align the cursors in order to calculate the rise-slope?
Maybe some of your fPSPs fall out from your cursor settings because they occur a bit later or is artifactual. I would reccomend to reject those if they are just a few. You may check how looks the 'not-found' fEPSP in your recording.
Unrelated to the page above, a table of results:
Conformers, calculated (gas phase, atoms numbered as in the SMILES, hydrogens last, ±0.004 eV)

CN(CC(=O)O)c1cnnnc1N(C)C1C[C@@H]2CCNCC[C@H]2C1

| conformer | shape | ΔE (eV) |
| --- | --- | --- |
| 1 | C1-N2-C3-C4 -68°; N2-C3-C4-O5 -7°; C3-C4-O6-H30 178°; C1-N2-C7-C8 8°; N11-C12-N13-C14 12° | 0.000 |
| 2 | C1-N2-C3-C4 -68°; N2-C3-C4-O5 0°; C3-C4-O6-H30 180°; C1-N2-C7-C8 132°; N11-C12-N13-C14 -8° | 0.000 |
| 3 | C1-N2-C3-C4 87°; N2-C3-C4-O5 -111°; C3-C4-O6-H30 2°; C1-N2-C7-C8 10°; N11-C12-N13-C14 59° | 0.015 |
| 4 | C1-N2-C3-C4 77°; N2-C3-C4-O5 167°; C3-C4-O6-H30 179°; C1-N2-C7-C8 -139°; N11-C12-N13-C14 -121° | 0.055 |
| 5 | C1-N2-C3-C4 74°; N2-C3-C4-O5 169°; C3-C4-O6-H30 179°; C1-N2-C7-C8 -136°; N11-C12-N13-C14 -130° | 0.104 |

CN(CC(=O)O)c1cnnnc1N(C)[C@@H]1C[C@H]2CCNCC[C@H]2C1

| conformer | shape | ΔE (eV) |
| --- | --- | --- |
| 1 | C1-N2-C3-C4 71°; N2-C3-C4-O5 8°; C3-C4-O6-H30 -179°; C1-N2-C7-C8 7°; N11-C12-N13-C14 7° | 0.000 |
| 2 | C1-N2-C3-C4 66°; N2-C3-C4-O5 8°; C3-C4-O6-H30 -178°; C1-N2-C7-C8 -8°; N11-C12-N13-C14 -10° | 0.009 |
| 3 | C1-N2-C3-C4 70°; N2-C3-C4-O5 13°; C3-C4-O6-H30 -177°; C1-N2-C7-C8 119°; N11-C12-N13-C14 -5° | 0.080 |
| 4 | C1-N2-C3-C4 -64°; N2-C3-C4-O5 154°; C3-C4-O6-H30 -177°; C1-N2-C7-C8 8°; N11-C12-N13-C14 11° | 0.109 |
| 5 | C1-N2-C3-C4 70°; N2-C3-C4-O5 15°; C3-C4-O6-H30 -177°; C1-N2-C7-C8 120°; N11-C12-N13-C14 -5° | 0.151 |

-----

Calculated tautomers (isolated molecules, 298.15 K, ±0.2 to 1 kcal/mol)

tautomer A: tautomer B, ΔH (A to B) (kcal/mol), ΔG (A to B) (kcal/mol), B at equilibrium (%)
NC=NN: N=CNN, 3.6, 3.4, <1
O=C(NCN(c1cccc(O)c1)C1CCSC1F)n1nccn1: O=C1C=CC=C(N(CN=C(O)n2nccn2)C2CCSC2F)C1, 33.4, 33.1, <1
O=C(NCN(c1cccc(O)c1)C1CCSC1F)n1nccn1: OC(=NCN(c1cccc(O)c1)C1CCSC1F)n1nccn1, 19.9, 19.2, <1
O=C(NCN(c1cccc(O)c1)C1CCSC1F)n1nccn1: O=C1C=CC=C(N(CNC(=O)n2nccn2)C2CCSC2F)C1, 16.8, 15.8, <1

-----

# Geometry (calculated, isolated molecules, Å, at the energy minimum)

## CCO[C@@H](C(C)C)[C@@H](C)c1ccccc1NC(=O)Nc1nn[nH]n1, C16H24N6O2

48
CCO[C@@H](C(C)C)[C@@H](C)c1ccccc1NC(=O)Nc1nn[nH]n1 C16H24N6O2
H -3.7886 3.0431 2.7597
H 3.8288 -1.4764 -0.6733
C 1.5124 -0.1285 2.8174
H 1.2678 0.9218 2.9704
C -0.5184 2.8870 1.8994
C 0.7588 1.4446 0.3020
H -2.8188 -2.7695 -0.8191
H 3.3618 0.1642 -2.4865
N -2.3842 -1.8963 -1.0651
C -1.6667 3.3211 2.5474
H 0.3976 -2.6992 0.7805
H 0.5112 -0.5665 -0.4739
C -0.5447 1.8558 0.9569
C 0.8761 2.0288 -1.1073
H 1.8670 1.8344 -1.5114
H 3.0298 -1.4882 -3.0200
H 0.1447 1.5986 -1.7938
C -1.7904 1.2881 0.6611
H -1.6063 4.1149 3.2782
H 1.6952 -0.4121 -2.5990
H 0.4340 3.3437 2.1371
H 0.7172 3.1061 -1.0813
C 0.9497 -2.2412 1.6038
N -1.8881 0.2592 -0.3126
C 1.0680 -0.0635 0.3236
C -2.9469 1.7123 1.3100
C -2.4559 -0.9420 -0.0376
C 2.7132 -0.6976 -2.3382
N -0.7014 -1.1016 -3.9750
C 0.7264 -0.7341 1.6595
C -1.7829 -1.8314 -2.2888
N -1.7852 -2.8583 -3.1342
H 2.0081 -2.4749 1.4834
H -1.4053 0.3669 -1.1934
H -3.8846 1.2341 1.0704
H -0.3389 -0.5654 1.8383
O -3.0040 -1.2484 0.9998
H 2.1749 -2.0708 -0.7690
N -1.1285 -0.7534 -2.7814
H 0.6093 -2.7045 2.5294
O 2.4625 -0.1881 0.0421
N -1.1021 -2.3327 -4.1452
C -2.8871 2.7229 2.2574
H 1.2824 -0.6579 3.7421
H 2.5830 -0.2113 2.6314
H 1.5530 1.8976 0.9001
C 2.8037 -1.1879 -0.9060
H -0.9076 -2.8435 -4.9897

Rotational constants (GHz): 0.310, 0.210, 0.166

## CCO[C@@H](C(C)C)[C@H](C)c1ccccc1NC(=O)Nc1nn[nH]n1, C16H24N6O2

48
CCO[C@@H](C(C)C)[C@H](C)c1ccccc1NC(=O)Nc1nn[nH]n1 C16H24N6O2
H -2.5876 0.1642 -4.4844
H 0.9249 0.8765 -2.2068
H -1.5385 -1.5381 -3.0624
Back to the page.
Thanks for your response, Marcel. I actually get a "not found" when I'm analyzing a single sweep with the cursors on the linear portion of the fEPSP. Often if I do the stats on a set of sweeps I get a single rise-slope value that is the same across all the sweeps, even for example with my input/output data.
-- numbers from a calculation --
## Reaction energies, computed (isolated molecules, 298.15 K, ±3 kJ/mol)

reaction: heat of reaction (kJ/mol), Gibbs energy of reaction (kJ/mol)
c1ncc2c[nH]cc2n1 + ClCl → Clc1[nH]cc2ncncc12 + Cl: -109.6, -108.3
c1ncc2c[nH]cc2n1 + O[N+](=O)[O-] → O=[N+]([O-])c1ncc2c[nH]cc2n1 + O: -109.7, -104.4
c1ncc2c[nH]cc2n1 + ClCl → Clc1[nH]cc2cncnc12 + Cl: -107.0, -105.7
c1ncc2c[nH]cc2n1 + O[N+](=O)[O-] → O=[N+]([O-])c1ncnc2c[nH]cc12 + O: -122.1, -116.4
c1ncc2c[nH]nc2n1 + ClCl → Clc1ncc2c[nH]nc2n1 + Cl: -124.3, -122.2
c1ncc2c[nH]nc2n1 + ClCl → Clc1ncnc2n[nH]cc12 + Cl: -134.5, -132.5
c1ncc2c[nH]nc2n1 + O[N+](=O)[O-] → O=[N+]([O-])c1ncnc2n[nH]cc12 + O: -117.6, -112.0
c1ncc2c[nH]nc2n1 + O[N+](=O)[O-] → O=[N+]([O-])c1ncc2c[nH]nc2n1 + O: -102.2, -96.9
c1ncc2cc3[nH]ccc3cc2n1 + O[N+](=O)[O-] → O=[N+]([O-])c1cc2cc3ncncc3cc2[nH]1 + O: -116.1, -110.4
c1ncc2cc3[nH]ccc3cc2n1 + O[N+](=O)[O-] → O=[N+]([O-])c1ncc2cc3[nH]ccc3cc2n1 + O: -109.7, -104.2
c1ncc2cc3[nH]ccc3cc2n1 + ClCl → Clc1c2cc[nH]c2cc2cncnc12 + Cl: -117.0, -114.8
c1ncc2cc3[nH]ccc3cc2n1 + ClCl → Clc1ncnc2cc3cc[nH]c3cc12 + Cl: -134.3, -131.8
when I have this kind of problema usally take a more long time of the record. When you used pClamp 10 "on line" recording" not si thaté problema. Another way to resolver is used minianalisys, and export fEPSP like a miniture recording, and usus the stat analisys system
I think Jorge has a point, if the cursors are placed close together, there will be too few points for clampfit to calculate the slope. As stated above, if these are a few traces only, you can discard them, but if this happens often enough, you can do the following trick to be able to use these data: in "clamplfit 10' click on the anaylysis tab, in the fifth or sixth section you will find an "interpolation" function; use this function to increase the number of points the program will be able to detect. What this thing is actually doing is dividing the acquisition time by a factor that you determine (or in other words, it is a virtual 'increase' of the acquisition frequency). This way the program artificially creates as many points as determined by the factor you chose. That is, if you use a factor of 2, there will be twice as much points for clampfit to use for its calculations. Importantly, this is not altering your trace because the amplitude of the new points will fall within the original trace. For future recordings, it may be more efficient to just increase the acquisition frequency from, say 1 khz (1 ms window) to 5kHz (0.2 ms window).
____________
Effects of one substituent, calculated (isolated molecules, 298.15 K, machine-learned potential, ±0.02 eV):

Addition of hydrogen cyanide to the carbonyl group with C#N

{"substituent": "amino", "molecule": "NCC(=O)COS(=O)(=O)O", "product": "N#CC(O)(CN)COS(=O)(=O)O", "reaction_enthalpy_ev": -0.528}
{"substituent": "aminomethyl", "molecule": "NCCC(=O)COS(=O)(=O)O", "product": "N#CC(O)(CCN)COS(=O)(=O)O", "reaction_enthalpy_ev": -0.462}
{"substituent": "methyl", "molecule": "CCC(=O)COS(=O)(=O)O", "product": "CCC(O)(C#N)COS(=O)(=O)O", "reaction_enthalpy_ev": -0.415}
{"substituent": "H", "molecule": "CC(=O)COS(=O)(=O)O", "product": "CC(O)(C#N)COS(=O)(=O)O", "reaction_enthalpy_ev": -0.378}
{"substituent": "trifluoromethyl", "molecule": "O=C(COS(=O)(=O)O)CC(F)(F)F", "product": "N#CC(O)(COS(=O)(=O)O)CC(F)(F)F", "reaction_enthalpy_ev": -0.377}
{"substituent": "carbamoyl", "molecule": "NC(=O)CC(=O)COS(=O)(=O)O", "product": "N#CC(O)(COS(=O)(=O)O)CC(N)=O", "reaction_enthalpy_ev": -0.362}

Bond dissociation enthalpy

{"substituent": "dimethylamino", "molecule": "COC(=O)c1nc(N(C)C)co1", "product": "COC(=O)c1nc(N(C)C)[c]o1 + [H]", "bond_dissociation_enthalpy_ev": 4.973}
{"substituent": "phenyl", "molecule": "COC(=O)c1nc(-c2ccccc2)co1", "product": "COC(=O)c1nc(-c2ccccc2)[c]o1 + [H]", "bond_dissociation_enthalpy_ev": 5.246}
{"substituent": "tert-butyl", "molecule": "COC(=O)c1nc(C(C)(C)C)co1", "product": "COC(=O)c1nc(C(C)(C)C)[c]o1 + [H]", "bond_dissociation_enthalpy_ev": 5.252}
{"substituent": "cyclopropyl", "molecule": "COC(=O)c1nc(C2CC2)co1", "product": "COC(=O)c1nc(C2CC2)[c]o1 + [H]", "bond_dissociation_enthalpy_ev": 5.252}
{"substituent": "ethyl", "molecule": "CCc1coc(C(=O)OC)n1", "product": "CCc1[c]oc(C(=O)OC)n1 + [H]", "bond_dissociation_enthalpy_ev": 5.262}
{"substituent": "methyl", "molecule": "COC(=O)c1nc(C)co1", "product": "COC(=O)c1nc(C)[c]o1 + [H]", "bond_dissociation_enthalpy_ev": 5.262}
{"substituent": "isopropyl", "molecule": "COC(=O)c1nc(C(C)C)co1", "product": "COC(=O)c1nc(C(C)C)[c]o1 + [H]", "bond_dissociation_enthalpy_ev": 5.263}
{"substituent": "vinyl", "molecule": "C=Cc1coc(C(=O)OC)n1", "product": "C=Cc1[c]oc(C(=O)OC)n1 + [H]", "bond_dissociation_enthalpy_ev": 5.263}
{"substituent": "aminomethyl", "molecule": "COC(=O)c1nc(CN)co1", "product": "COC(=O)c1nc(CN)[c]o1 + [H]", "bond_dissociation_enthalpy_ev": 5.266}
{"substituent": "H", "molecule": "COC(=O)c1ncco1", "product": "COC(=O)c1nc[c]o1 + [H]", "bond_dissociation_enthalpy_ev": 5.267}
{"substituent": "hydroxymethyl", "molecule": "COC(=O)c1nc(CO)co1", "product": "COC(=O)c1nc(CO)[c]o1 + [H]", "bond_dissociation_enthalpy_ev": 5.282}
{"substituent": "benzyl", "molecule": "COC(=O)c1nc(Cc2ccccc2)co1", "product": "COC(=O)c1nc(Cc2ccccc2)[c]o1 + [H]", "bond_dissociation_enthalpy_ev": 5.286}
{"substituent": "amino", "molecule": "COC(=O)c1nc(N)co1", "product": "COC(=O)c1nc(N)[c]o1 + [H]", "bond_dissociation_enthalpy_ev": 5.298}
{"substituent": "ethynyl", "molecule": "C#Cc1coc(C(=O)OC)n1", "product": "C#Cc1[c]oc(C(=O)OC)n1 + [H]", "bond_dissociation_enthalpy_ev": 5.299}
{"substituent": "methylthio", "molecule": "COC(=O)c1nc(SC)co1", "product": "COC(=O)c1nc(SC)[c]o1 + [H]", "bond_dissociation_enthalpy_ev": 5.305}
{"substituent": "formyl", "molecule": "COC(=O)c1nc(C=O)co1", "product": "COC(=O)c1nc(C=O)[c]o1 + [H]", "bond_dissociation_enthalpy_ev": 5.313}
____________
FYI, within this same group, there is another function called "Data Reduction" that does exactly the opposite. This function can come helpful if you want to coanalyze traces that have different acquisition settings. However, be aware that data reduction can alter your trace because has a filtering-like effect. Also, if the number of points to calculate the slope is not the problem, data reduction could be helpful exactly because what I just mentioned (the filtering-like effect). Another reason clampfit may not find a slope is because the signal to noise ratio is bad, too much noise, especially when signals are small. The filtering effec of data reduction could smoothen your trace so clampfit may find a slope.